'''
Relaxed crystal structures (calculated, ±5 kJ/mol per atom)

### Sr7CaMnTi7O24
Space group R3m (No. 160), 120 atoms in the conventional cell
Cell: a = 10.947 Å, c = 13.430 Å
Sr ×9 at 0.1671 0.3343 0.5862; neighbours 12 O at 2.68–2.80 Å
Sr ×9 at 0.3354 0.1677 0.4183; neighbours 12 O at 2.70–2.79 Å
Sr ×3 at 0.0000 0.0000 0.2503; neighbours 12 O at 2.71–2.76 Å
Ca ×3 at 0.0000 0.0000 0.7601; neighbours 12 O at 2.59–2.88 Å
Ti ×9 at 0.8335 0.1665 0.1698; neighbours 6 O at 1.89–2.00 Å
Ti ×9 at 0.6659 0.8330 0.3378; neighbours 6 O at 1.88–1.99 Å
Ti ×3 at 0.0000 0.0000 0.5055; neighbours 6 O at 1.88–2.01 Å
Mn ×3 at 0.0000 0.0000 0.0007; neighbours 6 O at 1.89–1.92 Å
O ×9 at 0.8377 0.9189 0.9150; neighbours 1 Mn at 1.92 Å, 1 Ti at 1.94 Å, 1 Ca at 2.59 Å, 3 Sr at 2.73–2.79 Å
O ×18 at 0.0007 0.7528 0.7482; neighbours 2 Ti at 1.89–1.97 Å, 3 Sr at 2.69–2.79 Å, 1 Ca at 2.71 Å
O ×9 at 0.1672 0.0836 0.5806; neighbours 2 Ti at 1.88–1.98 Å, 3 Sr at 2.70–2.75 Å, 1 Ca at 2.88 Å
O ×9 at 0.4978 0.7489 0.7471; neighbours 1 Mn at 1.89 Å, 1 Ti at 2.00 Å, 4 Sr at 2.68–2.76 Å
O ×18 at 0.6662 0.5845 0.5812; neighbours 2 Ti at 1.89–1.99 Å, 4 Sr at 2.70–2.78 Å
O ×9 at 0.8327 0.9163 0.4139; neighbours 2 Ti at 1.88–2.01 Å, 4 Sr at 2.71–2.80 Å
Volume 464.6 Å³ per formula unit, formation energy -12940 kJ/mol

### Hg2CN2Cl2
Space group P2_1/c (No. 14), 28 atoms in the conventional cell
Cell: a = 8.071 Å, b = 8.973 Å, c = 7.854 Å, β = 106.23 °
Hg ×2 at 0.0000 0.5000 0.0000; neighbours 6 Cl at 2.35–3.00 Å
Hg ×4 at 0.6147 0.8196 0.7324; neighbours 2 N at 2.05–2.07 Å, 4 Cl at 3.03–3.08 Å
Hg ×2 at 0.0000 0.0000 0.0000; neighbours 2 N at 2.07 Å, 4 Cl at 2.94–3.03 Å
C ×4 at 0.3662 0.5891 0.5758; neighbours 2 N at 1.20–1.26 Å
N ×4 at 0.2655 0.4901 0.6004; neighbours 1 C at 1.26 Å, 2 Hg at 2.07 Å
N ×4 at 0.4686 0.6756 0.5472; neighbours 1 C at 1.20 Å, 1 Hg at 2.05 Å
Cl ×4 at 0.9870 0.7521 0.7520; neighbours 5 Hg at 2.94–3.03 Å
Cl ×4 at 0.6980 0.9820 0.4241; neighbours 4 Hg at 2.35–3.08 Å
Volume 136.5 Å³ per formula unit, formation energy -39 kJ/mol

### Cu4As2O9
Space group P-1 (No. 2), 30 atoms in the conventional cell
Cell: a = 6.396 Å, b = 7.633 Å, c = 8.220 Å, α = 98.82 °, β = 112.35 °, γ = 98.27 °
Cu ×2 at 0.6222 0.3893 0.7470; neighbours 5 O at 1.90–2.30 Å
Cu ×2 at 0.1451 0.8795 0.0844; neighbours 6 O at 1.91–2.46 Å
Cu ×2 at 0.3483 0.8409 0.5507; neighbours 4 O at 1.93–1.95 Å
Cu ×2 at 0.0951 0.3540 0.7325; neighbours 5 O at 1.91–2.47 Å
As ×2 at 0.1315 0.2309 0.3531; neighbours 4 O at 1.66–1.70 Å
As ×2 at 0.5005 0.2875 0.0873; neighbours 4 O at 1.67–1.72 Å
O ×2 at 0.5018 0.8855 0.8104; neighbours 1 As at 1.67 Å, 2 Cu at 1.93–2.44 Å
O ×2 at 0.3733 0.1747 0.4900; neighbours 1 As at 1.69 Å, 2 Cu at 1.95–2.30 Å
O ×2 at 0.2313 0.3086 0.9717; neighbours 1 As at 1.67 Å, 2 Cu at 1.93–2.46 Å
O ×2 at 0.6246 0.4872 0.2505; neighbours 1 As at 1.72 Å, 2 Cu at 1.96 Å
O ×2 at 0.6566 0.2788 0.9624; neighbours 1 As at 1.68 Å, 2 Cu at 1.97–2.03 Å
O ×2 at 0.0057 0.9299 0.8429; neighbours 1 As at 1.70 Å, 2 Cu at 1.97–2.00 Å
O ×2 at 0.8037 0.2235 0.7097; neighbours 4 Cu at 1.90–1.93 Å
O ×2 at 0.0336 0.7694 0.5286; neighbours 1 As at 1.69 Å, 2 Cu at 1.94–2.00 Å
O ×2 at 0.1745 0.4387 0.3163; neighbours 1 As at 1.66 Å, 2 Cu at 1.98–2.47 Å
Volume 178.8 Å³ per formula unit, formation energy -1676 kJ/mol

### P3BrCl14
Space group I4/m (No. 87), 36 atoms in the conventional cell
Cell: a = 8.638 Å, c = 12.068 Å
P ×4 at 0.5000 0.0000 0.7500; neighbours 4 Cl at 1.94 Å
'''

Give each line further up that contains "cell".

Space group R3m (No. 160), 120 atoms in the conventional cell
Space group P2_1/c (No. 14), 28 atoms in the conventional cell
Space group P-1 (No. 2), 30 atoms in the conventional cell
Space group I4/m (No. 87), 36 atoms in the conventional cell